The Student Dream VS. Reality (Part Two) | CityBlock

So by now, some of you fresh-faced and lovely freshers will have, as of this week, moved in, met your new BFF’s and got started on that deathly mix of Sainsbury’s basics punch in true Fresher’s style. If that’s the case – how’s the head today?

If you haven’t yet embarked on your university adventure, don’t worry! There’s plenty to look forward to, and as promised, here are a few more hard hitting truths regarding student reality VS. the pre-fresher’s daydream. Enjoy!

4. Deadlines

Crystal structure (calculated, from a machine-learned potential, ±0.05 eV per atom)

Sm2RhPd
Space group Fm-3m (No. 225), 16 atoms in the conventional cell
Cell: a = 6.959 Å
Sm ×8 at 0.7500 0.7500 0.7500; neighbours 4 Rh at 3.01 Å, 4 Pd at 3.01 Å, 18 Sm at 3.48–4.92 Å
Pd ×4 at 0.0000 0.0000 0.0000; neighbours 8 Sm at 3.01 Å, 6 Rh at 3.48 Å
Rh ×4 at 0.0000 0.0000 0.5000; neighbours 8 Sm at 3.01 Å, 6 Pd at 3.48 Å
Volume 84.3 Å³ per formula unit, formation energy -3.17 eV per formula unit
-- end --


You’ll be sooo organised! You’ll have 1000 completed to-do lists and all your work will be finished and printed days before the final deadline! You’ll even have time to arrange a few meetings with your tutor to check your on the right path. After all, you’re paying £9000+ so you want to do your best, and there is absolutely no way you will ever go out the night before a deadline…

Pasted in at this point: calculated results
+++
Crystal structures (computed, ±3 kJ/mol per atom)

Na8Fe2O7
Space group P2_1/c (No. 14), 68 atoms in the conventional cell
Cell: a = 8.654 Å, b = 10.925 Å, c = 10.016 Å, β = 107.67 °
Na ×4 at 0.2871 0.7493 0.5707
Na ×4 at 0.8820 0.0252 0.5786
Na ×4 at 0.8952 0.7597 0.9678
Na ×4 at 0.7432 0.5529 0.7902
Na ×4 at 0.6607 0.5047 0.4842
Na ×4 at 0.5007 0.7322 0.3726
Na ×4 at 0.9137 0.0374 0.8563
Na ×4 at 0.4328 0.9732 0.3561
Fe ×4 at 0.6922 0.7171 0.1535
Fe ×4 at 0.0939 0.7036 0.2740
O ×4 at 0.8965 0.1116 0.3801
O ×4 at 0.3275 0.1153 0.5035
O ×4 at 0.1062 0.6104 0.4337
O ×4 at 0.2529 0.8248 0.3172
O ×4 at 0.6782 0.6189 0.3018
O ×4 at 0.4581 0.3493 0.3938
O ×4 at 0.1026 0.3008 0.2828
Volume 225.6 Å³ per formula unit, formation energy -2753 kJ/mol

---

Na2FeO3
Space group P-1 (No. 2), 12 atoms in the conventional cell
Cell: a = 5.209 Å, b = 5.217 Å, c = 5.569 Å, α = 80.10 °, β = 72.14 °, γ = 63.30 °
Na ×1 at 0.5000 0.0000 0.5000
Na ×1 at 0.0000 0.0000 0.0000
Na ×2 at 0.1610 0.6837 0.4919
Fe ×2 at 0.6712 0.6668 0.9988
O ×2 at 0.7201 0.9642 0.7916
O ×2 at 0.5486 0.3824 0.1982
O ×2 at 0.8928 0.6443 0.2067
Volume 64.3 Å³ per formula unit, formation energy -947 kJ/mol

---

NaFe2O4
Space group Pmc2_1 (No. 26), 28 atoms in the conventional cell
Cell: a = 2.910 Å, b = 10.629 Å, c = 8.986 Å
Na ×2 at 0.0000 0.5940 0.7456
Na ×2 at 0.5000 0.0917 0.7577
Fe ×2 at 0.0000 0.3567 0.5691
Fe ×2 at 0.0000 0.8555 0.5844
Fe ×2 at 0.5000 0.3546 0.9174
Fe ×2 at 0.5000 0.8636 0.9381
O ×2 at 0.5000 0.9605 0.5158
O ×2 at 0.0000 0.1736 0.5825
O ×2 at 0.5000 0.7208 0.6038
O ×2 at 0.5000 0.4053 0.7154
O ×2 at 0.0000 0.8974 0.7919
O ×2 at 0.0000 0.2432 0.8792
O ×2 at 0.5000 0.6737 0.9276
O ×2 at 0.0000 0.4599 0.9716
Volume 69.5 Å³ per formula unit, formation energy -1096 kJ/mol

---

NaFe12O19
Space group P6_3/mmc (No. 194), 64 atoms in the conventional cell
Cell: a = 5.849 Å, c = 22.734 Å
Na ×2 at 0.6667 0.3333 0.2500
Fe ×12 at 0.8315 0.6630 0.3896
Fe ×4 at 0.6667 0.3333 0.6913
Fe ×4 at 0.6667 0.3333 0.5278
Fe ×2 at 0.0000 0.0000 0.5000
Fe ×2 at 0.0000 0.0000 0.7500
O ×12 at 0.8443 0.6887 0.5533
O ×12 at 0.4982 0.5018 0.8495
O ×6 at 0.8172 0.6343 0.7500
O ×4 at 0.6667 0.3333 0.4449
O ×4 at 0.0000 0.0000 0.6541
Volume 336.7 Å³ per formula unit, formation energy -5151 kJ/mol

---

Na4FeO3
Space group P2_1/c (No. 14), 64 atoms in the conventional cell
Cell: a = 8.146 Å, b = 11.541 Å, c = 10.543 Å, β = 110.33 °
Na ×4 at 0.6273 0.2100 0.1250
Na ×4 at 0.5714 0.6917 0.1426
Na ×4 at 0.8038 0.7910 0.4710
Na ×4 at 0.8891 0.5382 0.3701
Na ×4 at 0.7005 0.4720 0.0416
Na ×4 at 0.0792 0.5475 0.1401
Na ×4 at 0.1836 0.7722 0.0716
Na ×4 at 0.6771 0.9653 0.0607
Fe ×4 at 0.9612 0.8010 0.2448
Fe ×4 at 0.5122 0.9422 0.2570
O ×4 at 0.0403 0.8660 0.4174
O ×4 at 0.8724 0.6517 0.1982
O ×4 at 0.9362 0.8807 0.0820
O ×4 at 0.5759 0.3790 0.4189
O ×4 at 0.5254 0.8710 0.4183
O ×4 at 0.6274 0.0856 0.2836
Volume 116.2 Å³ per formula unit, formation energy -1186 kJ/mol

---

Na2FeO3
Space group Cmcm (No. 63), 24 atoms in the conventional cell
Cell: a = 9.550 Å, b = 6.152 Å, c = 6.325 Å
Na ×8 at 0.7568 0.0000 0.0000
Fe ×4 at 0.0000 0.3537 0.2500
O ×4 at 0.5000 0.0000 0.5000
O ×8 at 0.1683 0.7563 0.7500
Volume 92.9 Å³ per formula unit, formation energy -892 kJ/mol
+++
The text goes on here.


Even though you really tried to say no, you’ll leave most of your course work until the last day or two, and you’ll end up thinking you should have paid rent to the library rather than your accommodation. You’ll become an absolute pro at skim-reading, working on minimal sleep and the speediest typer, ever! You’ll become a little too reliant on energy drinks and you may just be on first-name terms by 3rd year with those heavenly folk from staples who print and bind your essays 30 minutes before a deadline. Hooray for those lovely, lovely, people!

5. Lectures


You’re at university, studying your dream course, with your Einstein-esque lecturers, what could be better? You’ll be at every 9am lecture and for every minute you spend at university, you just keep feeling smarter!


The lecture theatre never look as good as it does on TV, or even in the brochure, some lecturers read off power point, (which you can get off the uni portal anyway!) and most of the time you’ll turn up to a lecture hung over or still drunk and leave at the first opportunity. You’ll ask yourself every time why you didn’t just stay in bed, and that one day you finally make a 9am lecture feeling fresh and ready for action, it’ll be cancelled! Who invented 9am lectures, anyway?

6. Your Beloved Flatmates


Those randomly selected individuals chosen to live with you are going to absolutely-you and become your best friends, forever, for the rest of your life! You’ll go to each other’s weddings and laugh about the ‘the good old uni days’ even when you’re old. Ah, friendship!


Chances are you’ll probably hate at least one of your flatmates. This poor person will either hate noise, hate mess or just hate you! Your other flatties won’t understand the concept of washing up and your kitchen will gradually grow its own zoo of creepy crawlies and furry mould.

7. You!


You’ll find the new independent and completely stylish you, you’ll look immaculate at every opportunity (because you just don’t know who’ll be on campus) and you’ll definitely find and fall in love with your university sweetheart.


You’ll spend the majority of your time in your joggers, or fancy dress! (Let’s hope it isn’t a onesie!) You probably will find love, for at least a day or two until you go on another awkward date or she discovers how weird you and your friends are, and you’ll discover your real talent is cramming a whole Netflix series within 24 hours!

But really, would you change it? University really is the best years of your life, and here at CityBlock we provide quality student living to suit your new lifestyle! For more information or to book a room in our modern DMU accommodation – get in contact with our friendly team on 01162 517 270 today!

Posted on September 18th, 2014